
Profile picture for user pharyngula
Paul Z. Meyers

Posts by this author

January 30, 2009
Buses must be militant atheists, because pretty soon they're all going to be sporting declarations of godlessness. The latest nation to jump on the bandwagon is Brazil. If you can read Portuguese, you can go direct to the source and read all about it. Otherwise, I've put a translation below the…
January 30, 2009
We've been seeing an amazing amount of press given to something as simple as atheist signs on public transport, and here's another thing that makes the apologists for religion tear their hair out: Russell's teapot. They don't get it. They read the idea with dumb incomprehension, and when they do…
January 30, 2009
The ACLU is suing Union Public School Independent District No. 9 of Oklahoma. The reason is bizarre: administrators at the school have harrassed and violated the civil rights of a young woman named Brandi Blackbear because — and I'm a bit ashamed to admit this can go on in my country — they accused…
January 30, 2009
Sepia erostrata Figure from Cephalopods: A World Guide (amzn/b&n/abe/pwll), by Mark Norman.
January 29, 2009
Here is Bishop Richard Williamson speaking just last week. This is the kind of gentleman of high character the Pope would see in a leadership position in the Catholic church, since he did revoke his prior excommunication. I think he'll fit right in with the pedophiles and other reprobates who…
January 29, 2009
I just don't get it. Put a few signs with the atheist point of view on a bus, and people everywhere just freak out. Anyway, Toronto secularists are planning to slap some signs on some busses now, so this poll asks the strange question, "Should atheist groups be allowed to buy advertising space on…
January 29, 2009
____________
A molecule relaxed and distorted: calculated positions (nm); atoms in the order of the SMILES, hydrogens last

**C=C[C@H]1CC[C@H](c2ccco2)C1**

66.0 kJ/mol higher:
26
positions
C -0.3454 0.0289 0.1714
C -0.2525 0.1084 0.1153
C -0.1412 0.0543 0.0329
C -0.1320 0.1185 -0.1091
C 0.0044 0.0754 -0.1607
C 0.0951 0.0638 -0.0389
C 0.1738 -0.0548 -0.0288
C 0.3090 -0.0821 -0.0291
C 0.3299 -0.2240 -0.0217
C 0.1918 -0.2735 -0.0138
O 0.1091 -0.1704 -0.0204
C -0.0061 0.0830 0.0838
H -0.4229 0.0748 0.2325
H -0.3493 -0.0785 0.1544
H -0.2509 0.2126 0.1349
H -0.1518 -0.0547 0.0171
H -0.1382 0.2256 -0.0962
H -0.2159 0.0834 -0.1729
H 0.0460 0.1415 -0.2349
H 0.0002 -0.0233 -0.2043
H 0.1650 0.1513 -0.0355
H 0.3897 -0.0134 -0.0342
H 0.4161 -0.2823 -0.0170
H 0.1523 -0.3732 -0.0093
H 0.0245 0.0211 0.1664
H -0.0013 0.1865 0.1230

Relaxed:
26
positions
C -0.3467 0.0298 0.1699
C -0.2514 0.1056 0.1156
C -0.1406 0.0540 0.0301
C -0.1331 0.1178 -0.1088
C 0.0040 0.0742 -0.1603
C 0.0955 0.0687 -0.0347
C 0.1757 -0.0560 -0.0285
C 0.3089 -0.0823 -0.0299
C 0.3228 -0.2248 -0.0210
C 0.1970 -0.2741 -0.0149
O 0.1057 -0.1730 -0.0194
C -0.0009 0.0840 0.0857
H -0.4249 0.0724 0.2311
H -0.3485 -0.0772 0.1541
H -0.2520 0.2127 0.1333
H -0.1514 -0.0542 0.0184
H -0.1374 0.2266 -0.0982
H -0.2149 0.0874 -0.1739
H 0.0442 0.1402 -0.2368
H -0.0035 -0.0255 -0.2035
H 0.1668 0.1510 -0.0361
H 0.3874 -0.0090 -0.0363
H 0.4138 -0.2821 -0.0195
H 0.1567 -0.3733 -0.0072
H 0.0259 0.0195 0.1691
H 0.0012 0.1872 0.1214
____________
You've got to be impressed with the cephalopod-butchering skills of this dolphin. Especially be sure to check out the gallery of grisly photos. I know, I like cephalopods. But I eat them, too!
January 29, 2009
We have a new word added to the English language in honor of the teachings of people like Warren: saddlebacking. Share it and use it!
January 28, 2009
The Humanist Community of Central Ohio sent out a suggestion to various towns to declare 12 February Darwin Day, in honor of the man and his science. Nice gesture, I think; it's a small token of appreciation that doesn't cost anyone anything. The city of Whitehall went for it, but then something…
January 28, 2009
The love just drips off the page in this story about how they handle irreligious teenagers. And look, Senator Chris Buttars is the concentration camp executive director!
January 28, 2009
Richard Dawkins will be speaking in Northrup Auditorium at the University of Minnesota on 4 March, at 7pm. Get your tickets now! There will also be a post-lecture pub event. I'll post more information on that as it comes available. For those of you who are pining for a visit from Richard Dawkins,…
January 28, 2009
January 28, 2009
Pity Roger Highfield, editor of New Scientist, which published an issue in which the cover was the large, bold declaration that "DARWIN WAS WRONG". He has been target by a number of big name scientists who have been hammering him in a small typhoon of outraged private correspondence (I've been…
January 28, 2009
If you've been following the creationist strategy lately, you know that one of their efforts is to push a new and awful textbook, Explore Evolution, in conjunction with the various political bills to endorse a "strengths & weaknesses" theme in the public school science curriculum. Explore…
January 28, 2009
An essay by Dennis Overbye makes an important point: if you want a source for good values, look to science. Science is not a monument of received Truth but something that people do to look for truth. That endeavor, which has transformed the world in the last few centuries, does indeed teach…
January 27, 2009
Some of you were very disappointed that this amusing monolog by Tim Minchin was yanked off of youtube shortly after I mentioned it. Hey, it's back, in an official release by Minchin himself!
January 27, 2009
Unrelated to the text above, simulation data:
/*
## Heats of reaction, computed (isolated molecules, 298.15 K, ±4 kJ/mol)

reaction	ΔH (kJ/mol)	Gibbs energy of reaction (kJ/mol)
C#CCC(C)=Cc1ccc([N+](=O)[O-])cc1 + nitric acid, O[N+](=O)[O-] = C#CCC(C)=Cc1ccc([N+](=O)[O-])cc1[N+](=O)[O-] + water, O	-104.2	-97.5
C#CCC(C)=Cc1ccc([N+](=O)[O-])cc1 + water, O = C#CCC(C)(O)Cc1ccc([N+](=O)[O-])cc1	-52.9	-2.2
C#CCC(C)=Cc1ccc([N+](=O)[O-])cc1 + hydrogen, [H][H] = C=CCC(C)=Cc1ccc([N+](=O)[O-])cc1	-171.1	-132.6
C#CCC(C)=Cc1ccc([N+](=O)[O-])cc1 + chlorine, ClCl = C#CCC(=Cc1ccc([N+](=O)[O-])cc1)CCl + hydrogen chloride, Cl	-114.3	-111.2
C#CCC(C)=Cc1ccc([N+](=O)[O-])cc1 + hydrogen chloride, Cl = C#CCC(C)C(Cl)c1ccc([N+](=O)[O-])cc1	-51.1	-4.0
C#CCC(C)=Cc1ccc([N+](=O)[O-])cc1 + methane, C = propyne, C#CC + CC(C)=Cc1ccc([N+](=O)[O-])cc1	6.5	-0.5
C#CCC(C)=Cc1ccc([N+](=O)[O-])cc1 + nitric acid, O[N+](=O)[O-] = C#CCC(C)=Cc1ccc([N+](=O)[O-])c([N+](=O)[O-])c1 + water, O	-81.3	-74.7
C#CCC(C)=Cc1ccc([N+](=O)[O-])cc1 + hydrogen, [H][H] = C#CCC(C)Cc1ccc([N+](=O)[O-])cc1	-116.4	-78.8
COCC(OC(C)=O)c1ccccc1 + chlorine, ClCl = COCC(OC(=O)CCl)c1ccccc1 + hydrogen chloride, Cl	-97.1	-92.9
COCC(OC(C)=O)c1ccccc1 + chlorine, ClCl = COCC(OC(C)=O)c1cccc(Cl)c1 + hydrogen chloride, Cl	-122.5	-119.6
COCC(OC(C)=O)c1ccccc1 + methane, C = ethane, CC + COCC(OC=O)c1ccccc1	42.8	41.6
COCC(OC(C)=O)c1ccccc1 + nitric acid, O[N+](=O)[O-] = COCC(OC(C)=O)c1cccc([N+](=O)[O-])c1 + water, O	-126.5	-119.5
COCC(OC(C)=O)c1ccccc1 + water, O = acetic acid, CC(=O)O + COCC(O)c1ccccc1	5.5	-1.7
COCC(OC(C)=O)c1ccccc1 + chlorine, ClCl = COCC(OC(C)=O)c1ccc(Cl)cc1 + hydrogen chloride, Cl	-122.6	-119.9
COCC(OC(C)=O)c1ccccc1 + nitric acid, O[N+](=O)[O-] = COCC(OC(C)=O)c1ccccc1[N+](=O)[O-] + water, O	-116.3	-108.1
COCC(OC(C)=O)c1ccccc1 + chlorine, ClCl = COC(Cl)C(OC(C)=O)c1ccccc1 + hydrogen chloride, Cl	-137.3	-135.7
N=CCc1ccc([N+](=O)[O-])cc1 + methane, C = CC=N + Cc1ccc([N+](=O)[O-])cc1	9.0	-1.6
N=CCc1ccc([N+](=O)[O-])cc1 + nitric acid, O[N+](=O)[O-] = N=CCc1ccc([N+](=O)[O-])c([N+](=O)[O-])c1 + water, O	-79.5	-72.9
N=CCc1ccc([N+](=O)[O-])cc1 + nitric acid, O[N+](=O)[O-] = N=CCc1ccc([N+](=O)[O-])cc1[N+](=O)[O-] + water, O	-107.0	-99.4
N=CCc1ccc([N+](=O)[O-])cc1 + methane, C = C=N + CCc1ccc([N+](=O)[O-])cc1	32.1	25.2
N=CCc1ccc([N+](=O)[O-])cc1 + chlorine, ClCl = N=CCc1ccc([N+](=O)[O-])c(Cl)c1 + hydrogen chloride, Cl	-92.6	-90.3
N=CCc1ccc([N+](=O)[O-])cc1 + hydrogen, [H][H] = NCCc1ccc([N+](=O)[O-])cc1	-98.8	-61.5
N=CCc1ccc([N+](=O)[O-])cc1 + chlorine, ClCl = N=CC(Cl)c1ccc([N+](=O)[O-])cc1 + hydrogen chloride, Cl	-113.5	-110.1
N=CCc1ccc([N+](=O)[O-])cc1 + chlorine, ClCl = N=CCc1ccc([N+](=O)[O-])cc1Cl + hydrogen chloride, Cl	-118.3	-115.0
CS(=O)(=O)c1ccc(CN)cc1 + methane, C = methylamine, CN + Cc1ccc(S(C)(=O)=O)cc1	16.6	6.2
CS(=O)(=O)c1ccc(CN)cc1 + chlorine, ClCl = CS(=O)(=O)c1ccc(C(N)Cl)cc1 + hydrogen chloride, Cl	-138.9	-134.4
CS(=O)(=O)c1ccc(CN)cc1 + nitric acid, O[N+](=O)[O-] = CS(=O)(=O)c1ccc(CN)cc1[N+](=O)[O-] + water, O	-97.1	-89.6
CS(=O)(=O)c1ccc(CN)cc1 + chlorine, ClCl = CS(=O)(=O)c1ccc(CN)c(Cl)c1 + hydrogen chloride, Cl	-120.9	-116.9
CS(=O)(=O)c1ccc(CN)cc1 + chlorine, ClCl = CS(=O)(=O)c1ccc(CN)cc1Cl + hydrogen chloride, Cl	-108.4	-104.5
CS(=O)(=O)c1ccc(CN)cc1 + nitric acid, O[N+](=O)[O-] = CS(=O)(=O)c1ccc(CN)c([N+](=O)[O-])c1 + water, O	-110.5	-102.6
CS(=O)(=O)c1ccc(CN)cc1 + chlorine, ClCl = NCc1ccc(S(=O)(=O)CCl)cc1 + hydrogen chloride, Cl	-97.5	-94.5
*/
(end of the data)
We have another M.D. spouting off against evolution using bogus creationist arguments. Jeffrey Dach may also be embarrassing lefty-liberal types, since his page is hosted on Salon. It's very confused and poorly argued. He first says that he believes in evolution, but that Darwin's ideas are…
January 27, 2009
You can't get to Conservapædia right now — it seems to have been taken offline. It's not clear why, exactly, but there is a curiously hideous article that was posted there, as noted on Wonkette. The Constitution provides that if a senator is unable to complete his or her term then the governor of…
January 27, 2009
The traditional U of A convocation speech used to urge all graduates to go out and serve some god. Thanks to Ian Bushfield, it's been changed, and in a compromise it now has addition language to qualify it — now only students who are believers are asked to serve an invisible man in the sky. The…
January 27, 2009
David Attenborough and I have something in common: he gets hate mail from creationists, too!
January 27, 2009
Kirk Durston is a cunning wretch. How did he open his part in the debate here in Edmonton? By claiming that atheism was an amoral philosophy that led to the corruption of society, and to prove it, he cited a political scientist named Rummel, who he claimed, had shown that cultures built around a…
January 26, 2009
A hint: Glenn Beck. James Dobson. Together. This will rot your mind. They are complaining about a court decision that ruled that a 'moment of silence' rule in a public school was a veiled attempt to introduce sectarian religious belief into the classroom. Nobody is afraid of prayer; kids can pray…
January 26, 2009
Lucy's skeleton is on tour, and is currently on display at the Pacific Science Center — a lovely and interesting place even when the most famous australopithecine in the world isn't holding court. Here's the surprising news: Pacific northwesterners are not flocking to the museum. The science center…
January 25, 2009
The New Zealand department of conservation maintains a network of huts in the backcountry — these are little shelters with a radio for emergency calls and a mattress so hikers can wait out a spell of bad weather. It's all very sensible. Until the evangelicals discovered them. Now there's a…
January 25, 2009
Since an annoying security hole in Typekey was exposed here, I've reenabled anonymous commenting. I still want to tinker with this, so later I may try requiring OpenID registration…but I've irritated everyone enough for one weekend, so I'll try that some other day.
January 25, 2009
As I was told last night, it's one of the rare times "reason" got some representation in that section. You can read it here — I've been on Calgary radio and newspapers this week, so I'm hoping it will draw out some opposition to my talk this afternoon — it would be great to get some argument going…
January 24, 2009
9am Central time: Atheists Talk radio interviews Todd Allen Gates, and we find out how to talk to a Christian proselytizer.
January 24, 2009
I have safely arrived here in Calgary, and here are the plans for Sunday: At 10:30, we'll be having brunch at the Best Western Village Park Inn. At 2:00, I'll be speaking at the University of Calgary. At 6:00, come around to the Kilkenny Irish Pub. There are possibilities of haggis. Sound good?…
January 24, 2009
Our favorite Viking zombie, Norwegianity, has returned from the dead.
January 24, 2009
Oh, man, this gets so much wrong. Sentient life did not evolve 600 million years ago; that was roughly the time that true multicellularity arose. Unless you consider something spongelike to be sentient, it doesn't work. Intelligent life did not first evolve 2.5 million years ago. Animal…